/*
Bond dissociation enthalpies (computed, gas phase, 298.15 K, from a machine-learned potential, ±0.5 kcal/mol)

**OC1CCC(Cl)CC1**

bond: radicals formed | bond dissociation enthalpy (kcal/mol)
C-O: [OH] + ClC1CC[CH]CC1 | 96.0
C-Cl: OC1CC[CH]CC1 + [Cl] | 86.2
O-H: [O]C1CCC(Cl)CC1 + [H] | 105.9
C-H: O[C]1CCC(Cl)CC1 + [H] | 94.4
C-H: OC1[CH]CC(Cl)CC1 + [H] | 100.2
C-H: OC1C[CH]C(Cl)CC1 + [H] | 98.4
C-H: OC1CC[C](Cl)CC1 + [H] | 96.9

**CC(C)(C)C1CCCC(C(=O)O)C1**

C-C: [CH3] + C[C](C)C1CCCC(C(=O)O)C1 | 85.6
C-C: C[C](C)C + O=C(O)C1C[CH]CCC1 | 83.4
C-C: CC(C)(C)C1C[CH]CCC1 + O=[C]O | 92.2
C-O: CC(C)(C)C1CCCC([C]=O)C1 + [OH] | 109.1
C-H: [CH2]C(C)(C)C1CCCC(C(=O)O)C1 + [H] | 101.6
C-H: CC(C)(C)[C]1CCCC(C(=O)O)C1 + [H] | 97.4
C-H: CC(C)(C)C1[CH]CCC(C(=O)O)C1 + [H] | 98.7
C-H: CC(C)(C)C1C[CH]CC(C(=O)O)C1 + [H] | 99.0
C-H: CC(C)(C)C1CC[CH]C(C(=O)O)C1 + [H] | 99.8
C-H: CC(C)(C)C1CCC[C](C(=O)O)C1 + [H] | 90.4
O-H: CC(C)(C)C1CCCC(C([O])=O)C1 + [H] | 108.9
C-H: CC(C)(C)C1[CH]C(C(=O)O)CCC1 + [H] | 99.2

**CC(C)[SiH2]CC1CO1**

C-C: [CH3] + C[CH][SiH2]CC1CO1 | 84.7
C-Si: C[CH]C + [SiH2]CC1CO1 | 84.1
C-Si: CC(C)[SiH2] + [CH2]C1CO1 | 86.2
C-C: [CH2][SiH2]C(C)C + [CH]1CO1 | 94.3
C-H: [CH2]C(C)[SiH2]CC1CO1 + [H] | 99.6
C-H: C[C](C)[SiH2]CC1CO1 + [H] | 93.5
Si-H: CC(C)[SiH]CC1CO1 + [H] | 93.2
C-H: CC(C)[SiH2][CH]C1CO1 + [H] | 95.3
C-H: CC(C)[SiH2]C[C]1CO1 + [H] | 101.5
C-H: CC(C)[SiH2]CC1[CH]O1 + [H] | 103.7

**O=CCC(=O)OCc1ccc([N+](=O)[O-])cc1**

C-C: [CH]=O + [CH2]C(=O)OCc1ccc([N+](=O)[O-])cc1 | 77.6
C-C: [CH2]C=O + O=[C]OCc1ccc([N+](=O)[O-])cc1 | 84.9
C-O: O=[C]CC=O + [O]Cc1ccc([N+](=O)[O-])cc1 | 100.0
C-O: [O]C(=O)CC=O + [CH2]c1ccc([N+](=O)[O-])cc1 | 76.9
C-C: [CH2]OC(=O)CC=O + O=[N+]([O-])c1cc[c]cc1 | 102.5
C-H: O=[C]CC(=O)OCc1ccc([N+](=O)[O-])cc1 + [H] | 89.8
C-H: O=C[CH]C(=O)OCc1ccc([N+](=O)[O-])cc1 + [H] | 91.0
C-H: O=CCC(=O)O[CH]c1ccc([N+](=O)[O-])cc1 + [H] | 85.6
C-H: O=CCC(=O)OCc1[c]cc([N+](=O)[O-])cc1 + [H] | 113.8
C-H: O=CCC(=O)OCc1c[c]c([N+](=O)[O-])cc1 + [H] | 115.5
C-N: O=CCC(=O)OCc1cc[c]cc1 + O=[N+][O-] | 73.1

**CNc1ncccc1F**

C-N: [CH3] + [NH]c1ncccc1F | 78.1
C-N: C[NH] + Fc1[c]nccc1 | 102.7
C-F: CNc1[c]cccn1 + [F] | 125.2
C-H: [CH2]Nc1ncccc1F + [H] | 91.9
N-H: C[N]c1ncccc1F + [H] | 94.0
C-H: CNc1n[c]ccc1F + [H] | 108.5
C-H: CNc1nc[c]cc1F + [H] | 114.4
C-H: CNc1ncc[c]c1F + [H] | 114.6

**C=CC(C)O**

C-C: [CH]=C + C[CH]O | 97.1
C-C: C=C[CH]O + [CH3] | 71.8
C-O: C=C[CH]C + [OH] | 80.9
C-H: [CH]=CC(C)O + [H] | 111.1
C-H: C=[C]C(C)O + [H] | 109.3
C-H: C=C[C](C)O + [H] | 78.5
C-H: [CH2]C(O)C=C + [H] | 102.9
O-H: C=CC(C)[O] + [H] | 106.8


Tautomeric equilibria, computed (isolated molecules, 298.15 K, ±0.6 kcal/mol):

tautomer A: tautomer B | ΔH (A to B) (kcal/mol) | ΔG (A to B) (kcal/mol)
CC(O)=NCN=C(O)NCC(C)(C)C: CC(=O)NCNC(=O)NCC(C)(C)C | -27.7 | -29.1
CC(O)=NCNC(O)=NCC(C)(C)C: CC(=O)NCNC(=O)NCC(C)(C)C | -33.8 | -34.5
C=C(O)NCNC(O)=NCC(C)(C)C: CC(=O)NCNC(=O)NCC(C)(C)C | -44.3 | -45.1
CC(=O)NCNC(O)=NCC(C)(C)C: CC(=O)NCNC(=O)NCC(C)(C)C | -17.1 | -17.3


**Computed electron affinities of radicals (isolated molecules, 298.15 K, ±0.5 kcal/mol)**

radical,anion,electron affinity (kcal/mol)
C=CC(C[NH])OC=COC(F)(F)F,C=CC(C[NH-])OC=COC(F)(F)F,30.2
C=CC(C[O])OC=CC(C)C,C=CC(C[O-])OC=CC(C)C,52.4
*/

One line above contains "C-H: O=C[CH]C(=O)OCc1ccc(". Quote it in full.

C-H: O=C[CH]C(=O)OCc1ccc([N+](=O)[O-])cc1 + [H] | 91.0



  • 3rdtimelosesit
    3rdtimelosesit Posts: 291 Member
    edited September 2023
    I"ve created October's monthly challenge here: https://community.myfitnesspal.com/en/discussion/10900363/october-2023-weight-loss-challenge/p1?new=1Hope to see you over there!

    Thank you for another month. The time is flying by!!
  • cpanus
    cpanus Posts: 19,436 Member
    Thank you, @enlightenme3 !
    I'm Chris - 73 year old female...5'5" ...I used to be 5'7" but arthritis hit and I lost two inches, so now that two inches is squished around my waist like the billows of a big accordion...
    ...Oh, well. I'll just keep working on it.
    Heaviest: 192.2
    Round GW: 148.0
    UGW: 145.0
    September Start Weight:
    September Goal Weight: 148.0
    Ultimate Goal Weight: 140.0
    09/01 - 151.4 at 5:30 a.m. ...Grandson Duty then 60 min workout w/trainer
    09/04 - 149.6 at 7:45 a.m. ...60 min workout w/trainer
    09/11 - 150.7 at 6:00 a.m. ...3.52 miles in 64 mins then Grandson Duty
    09/18 - 150.1 at 5:30 a.m. ...Grandson Duty then 60 min workout w/trainer
    09/25 - 149.5 at 5:30 a.m. ...Grandson Duty then 60 min workout w/trainer
    09/30 -
    Good luck everyone!
  • agedgraycat
    agedgraycat Posts: 22 Member

    Heaviest weight 182
    September 30 goal 155.4
    Oct 31 goal 150.4
    Nov 31 goal 145.4

    September Start Weight:159.4
    September Goal Weight: 155.4
    Ultimate Goal Weight: 138

    September 13: 159.4
    September 15:158
    September 22: 159.6 vacation 😬
    September 29: 158.4
    September 30:
  • UpNorthPat12
    UpNorthPat12 Posts: 976 Member
    September Start Weight: 164.0
    September Goal Weight: 161.0
    Ultimate Goal Weight: 145-150 range

    September 1: 164.0
    September 8: 161.5
    September 15: 161.5
    September 22: 159.8
    September 29: 160.2
    September 30:

    Very happy... have been doing Intermittent Fasting with "Fast Feast Repeat" by Gin Stephens. Yay
  • hillaryrudy
    hillaryrudy Posts: 5 Member
    I'm super happy with my consistent tracking this month, and the scale moved in the right direction. Next month I plan to cut alcohol during the week and continue to track food consistently. Need more high protein snack ideas that aren't all dairy. Cottage cheese, string cheese and greek yogurt are my go-to's right now.

    September Start Weight: 197
    September Goal Weight: 194
    Ultimate Goal Weight: 177

    September 1:
    September 8:197
    September 15: 189.8
    September 22: 191.6
    September 29:191.4
  • haslam5
    haslam5 Posts: 38 Member
    Had to change my scale. It seems like it is a few pounds off as I weighed on one when I left @198, and with the new one weight was 200

    September Start Weight: 203 lbs
    September Goal Weight: 190 lbs
    Ultimate Goal Weight: 170-175

    September 1: 203 lbs
    September 8: 202 lbs
    September 15: 200.8 lbs
    September 22: 198
    September 29: 200

    Three pounds is a great loss ! Looking forward to October. Best of all I lost inches and a dress size!!!
  • Veta2018
    Veta2018 Posts: 636 Member
    edited September 2023
    Good morning,
    I'm Veta.(49) In 2014, I weighed 180 lbs., my highest weight ever. I started a weight loss plan with my sister and lost 45 lbs. Over the past years, I put on a few pounds here and there. Then, January of 2022, I quit smoking cigarettes, and gained 20 more pounds and was back to my highest weight. I needed to make some changes with my lifestyle. Not only was I feeling insecure with my body, but I've been dealing with aching limbs.(Inflammation?) It was time to make some changes. I am on a mission to lose 40-50 lbs. by the end of the year.

    Nutrition Goal: Drink plenty of water! Eat something every 3 hours. Avoid sugar!
    Fitness Goal: None

    September Start Weight:179 lbs.
    September Goal Weight: 165 lbs.
    Ultimate Goal Weight: 135 lbs.

    September 1: 179 lbs. – This is my official start day. I started logging my foods all week, but wasn't watching what I ate. When I went back and looked at the week, I noticed that I was not eating enough. I was eating less than the recommended 1000-1200 calories. Also, my diet consisted of many highly-processed foods. My habit was going the whole day without eating, then, having a large dinner and binge eat the rest of the night.

    September 8: 174 lbs. – Wow! Not what I was expecting, a 5 lbs. loss. I was logging all my foods and drinks daily. I also was drinking lots of water. I did a daily check-in, recording my progress and thoughts.(what's working and what's not) I started reading blogs and articles about weight loss strategies and tips.

    September 15: 170 lbs. Awesome! I lost 4 lbs. I continued to log all foods and drinks, drink plenty of water, and post my daily check-in. I also started exercising 3 days per week. Food was starting to taste bland and oddly familiar. I felt like I was eating the same foods everyday. So, I started to make new interesting recipes. I had some challenges making healthy food choices, when I was away from home. My husband was very supportive, he drove me from place to place till I found somewhere I was willing to eat. I learned that most fast food, NO longer offer healthy grilled chicken or salad options. It's better to have a sit down restaurant meal.

    September 22: 169 lbs. Yea! I lost another pound. I followed through with logging all foods and drinks, drinking water, and my daily check-in. I even added a day to my exercising schedule, making it 4 days this week. However, I was posting my daily check-in to an inactive group. I joined another group and found my self in the same situation, but now my daily posts were not in one place, which made it harder to assess my past posts. I found myself talking about how I was watching what I'm eating, to everyone, everywhere I went. I even asked people what they eat. It's like I became a little obsessed. It's all I think about. I'm not obsessed with the scale. I'm focused on planning what to eat, looking up recipes and preparing snacks and meals, learning new strategies. I was looking for support from people with similar goals.

    September 29: 168 lbs. 0k…I lost another pound. I'm logging, drink water, posting my daily check-in, and exercising five days a week. I feel like I'm making great progress. My clothes are feeling looser. I found this wonderful group. The people are so supportive. It's exactly what I needed.
    September 30:

    πŸ’ͺ"Obstacles don't have to stop you. If you run into a wall, don't turn around and give up. Figure out how to climb it, go through it, or work around it." - Michael Jordan πŸ’ͺ

    *Sorry for such a long post.
  • xbowhunter
    xbowhunter Posts: 1,006 Member
    I'm super happy with my consistent tracking this month, and the scale moved in the right direction. Next month I plan to cut alcohol during the week and continue to track food consistently. Need more high protein snack ideas that aren't all dairy. Cottage cheese, string cheese and greek yogurt are my go-to's right now.

    September Start Weight: 197
    September Goal Weight: 194
    Ultimate Goal Weight: 177

    September 1:
    September 8:197
    September 15: 189.8
    September 22: 191.6
    September 29:191.4

    Excellent Job. Cutting alcohol accelerated my weight loss big time. No alcohol = no empty calories and when you have a buzz you tend to over-eat... :)
  • itladyee
    itladyee Posts: 4,363 Member
    edited September 2023
    September Start Weight: 217.1
    September Goal Weight: 208.1
    Ultimate Goal Weight: 160 (until I get there)

    September 1: 217.1
    September 8: 214.7
    September 15: 216
    September 22: 216
    September 29: 216
    September 30:
  • Pinappleupsidedowncake
    Original start weight: 15st 9lbs

    June loss: 5.5lbs
    July loss: 8.5lbs
    Aug loss: 5lbs
    Sept loss: 6lbs

    September Start Weight: 14st 3lbs
    September Goal Weight: 13st 12lbs
    Ultimate Goal Weight: 10 stone

    Yay beat my target by 1lb this month. Bring on October πŸ’ͺ well done everyone πŸ‘

    September 1: 14st 3lbs
    September 8: 14st 2.5lbs
    September 15: 13st 13.5lbs
    September 22: 13st 13lbs
    September 29: 13st 12lbs
    September 30: 13st 11lbs
  • UpNorthPat12
    UpNorthPat12 Posts: 976 Member
    September Start Weight: 164.0
    September Goal Weight: 161.0
    Ultimate Goal Weight: 145-150 range

    September 1: 164.0
    September 8: 161.5
    September 15: 161.5
    September 22: 159.8
    September 29: 160.2
    September 30: 160.2

    I'm happy with my progress this month, and I will keep on track in October, too! See you there!
  • ronicaw57
    ronicaw57 Posts: 115 Member
    Female, 6 ft.
    [MFP Highest Weight: (8/20/18): 264.4]

    September Start Weight: 172
    September Goal Weight: Maintenance
    Ultimate Goal Weight: 172

    9/9: 172 (-0)
    9/15: 172 (-0)
    9/22: 172 (-0)
    9/30: 172 (-0)

    I am in maintenance. My goal is to maintain my weight.